**Calculated enthalpies of isomers (isolated molecules, 298.15 K)**

C6H7N (±0.7 kJ/mol):

isomer: relative enthalpy (kJ/mol)
- C#C[C@@H]1N[C@H]1C=C: 0.0
- C#C[C@@H]1N[C@@H]1C=C: 5.2

C10H7F4NO (±1.1 kJ/mol):

- Fc1ccc(/N=C\C=C\OC(F)(F)F)cc1: 6.4
- Fc1ccc(/N=C/C=C/OC(F)(F)F)cc1: 0.0
- Fc1ccc(/N=C\C=C/OC(F)(F)F)cc1: 7.7

C6H11NOS (±0.8 kJ/mol):

- CCCC(=O)/N=C\SC: 14.6
- CCCC(=O)/N=C/SC: 0.0

C4H4FNOS (±1.5 kJ/mol):

- N#CCC(=S)OCF: 48.0
- COc1nscc1F: 44.0
- OCc1nc(F)cs1: 0.0
- COc1nc(F)cs1: 18.4
- OCc1csc(F)n1: 5.0
- CSc1cc(F)on1: 131.5

C5H5FO3 (±0.8 kJ/mol):

- O=CC(=O)/C=C\[C@@H](O)F: 5.7
- O=CC(=O)/C=C/[C@@H](O)F: 0.0

C7H9NO2S (±2 kJ/mol):

- CC(=O)Oc1ccc(CN)s1: 38.5
- COC(=O)c1ccc(CN)s1: 15.4
- Cc1cccc(S(N)(=O)=O)c1: 10.9
- CSC[C@@H](N=O)c1ccco1: 307.6
- CC(=O)CCSC(=O)CC#N: 29.8
- CSc1cocc1NC(C)=O: 48.9
- CC#CC[C@@H](C#N)S(C)(=O)=O: 229.9
- OC(O)(CS)c1ccncc1: 0.0
- COCc1ccc(C(N)=O)s1: 26.4
- CN(C)c1cscc1C(=O)O: 11.4
- NC(=O)CSCc1ccco1: 18.0
- CS[C@@H]1COC(=O)[C@H]1CC#N: 17.9

C10H8FNS (±2 kJ/mol):

- Nc1ccc(-c2ccc(F)cc2)s1: 15.3
- Fc1nc(Cc2ccccc2)cs1: 15.8
- FCc1cccnc1-c1cccs1: 32.8
- Nc1ccc(-c2ccc(F)s2)cc1: 27.7
- CSc1cc(F)cc2ncccc12: 0.0

C13H16O (±3 kJ/mol):

- CC/C=C/C(=O)CCc1ccccc1: 67.5
- O=C(Cc1ccccc1)C1CCCC1: 23.2
- C=C(C)/C=C(\O)Cc1ccc(C)cc1: 90.9
- CO/C=C/c1cccc(C2CCC2)c1: 187.6
- C=C[C@@H]1CC[C@@H](Oc2ccccc2)C1: 108.1
- C[C@@H]1CCC(=O)[C@H](c2ccccc2)C1: 0.0

-----

Isomers of C7H15BClNO4S2, calculated (isolated molecules, 298.15 K, from a machine-learned potential, ±0.011 eV)

isomer: enthalpy above the lowest of these (eV)
N[C@H]1[C@H](B(O)O)[C@H](S)[C@](Cl)(CCO)O[C@@H]1S: 0.000
N[C@H]1[C@H](B(O)O)[C@@H](S)[C@](Cl)(CCO)O[C@@H]1S: 0.208
N[C@H]1[C@H](B(O)O)[C@H](S)[C@@](Cl)(CCO)O[C@@H]1S: 0.343
N[C@H]1[C@H](B(O)O)[C@@H](S)[C@@](Cl)(CCO)O[C@@H]1S: 0.374

Give each line above that contains "CCC".

- CCCC(=O)/N=C\SC: 14.6
- CCCC(=O)/N=C/SC: 0.0
- N#CCC(=S)OCF: 48.0
- O=C(Cc1ccccc1)C1CCCC1: 23.2
- CO/C=C/c1cccc(C2CCC2)c1: 187.6
- C[C@@H]1CCC(=O)[C@H](c2ccccc2)C1: 0.0

My visits with Dr. Byron Hyde


Senior Member
i am reding all these negative comments about Dr Hyde, which kind of saddens me in some way.

One thing you gotto give the man is that he has an expertise with Spect scans that other radiologists don't have. I would like this expertise put to work and published because there is more research needed in that area to be done.

Unfortunately, he actually doesn't seem to have much experience with Spect scans. He orders them but doesn't know how to read them or what they actually mean. He is trying to get Mount Sinai, the hospital in Toronto who did mine, to elaborate on the report they did on me. When he was involved in doing them in research it appears to be in the 1990's. I can't find any new info. about ME/CFS and SPECT scans. If anyone knows of any new research into this, please let me know. From what I can see from my own google research, my SPECT scan fits in with Alzheimer's Disease. This is very worrisome for me since my Dad is in severe stage of this awful disease and they now say that it shows up in the brain decades before it actually shows symptoms. When I mentioned this to Dr. Hyde he did his usual and shrugged it off. I got the impression he didn't really know. The neurologist he sent me to " didn't believe SPECT scans offer anything" since not enough research has been done yet so even if you get abnormal results, no one knows what it means. He didn't even look at my results!



Senior Member
i am reding all these negative comments about Dr Hyde, which kind of saddens me in some way.

One thing you gotto give the man is that he has an expertise with Spect scans that other radiologists don't have. I would like this expertise put to work and published because there is more research needed in that area to be done.

I have nothing but good will for anyone who devotes their career to helping ME patients.

But like all of the specialists out there working on this, I think that each doctor will line up better or worse with what each individual patient is looking for. And he is definitely not the guy to see if you're hoping to try medications or treatment for your symptoms rather than just documenting them. Looking for a possible misdiagnosis, then he's your guy.


Senior Member
I have nothing but good will for anyone who devotes their career to helping ME patients.

But like all of the specialists out there working on this, I think that each doctor will line up better or worse with what each individual patient is looking for. And he is definitely not the guy to see if you're hoping to try medications or treatment for your symptoms rather than just documenting them. Looking for a possible misdiagnosis, then he's your guy.
Excellent point.


Senior Member
Sth Australia
I have nothing but good will for anyone who devotes their career to helping ME patients.

But like all of the specialists out there working on this, I think that each doctor will line up better or worse with what each individual patient is looking for. And he is definitely not the guy to see if you're hoping to try medications or treatment for your symptoms rather than just documenting them. Looking for a possible misdiagnosis, then he's your guy.

Its definately a case of knowing what you want to choose a doctor for. Sometimes one will need several as one may hate doing paperwork but be okay with treating the symptoms while another dont mind the paperwork, while a third may look to treat the "cause" of the symptoms more. Im under the care of more then one CFS specialists due to that.


almost there...
Laurentians, Quebec
I remember talking to Dr Hyde about Dr Cheney's ideas back in 2008 and he accused Cheney of seeing through "spectacles" -Cheney's theory focused very much on the heart in those days, and this was after his own struggle with idiopathic cardiomyopathy. I bounced this charge back at him with a playful smile when he said he'd contracted polio as a much younger man -his theory is that of post-viral syndrome: you're damaged and that's basically that, nothing to be done.

I know he's mostly wrong with his theory.


Senior Member
After all this discussion I am still going to keep seeing Dr. Hyde. It is through him that I am getting in to the dystautonomia clinic in Hamilton for tilt table testing etc. Despite his short comings, he has been able to order a tremendous amount of testing for me that NO other doctor in Ontario would dare attempt to do. Thus the constant battles he has with OHIP and the medical association. He definitely isn't afraid to " step outside the box" and to put his career on the line. I'll be back for tea and cake :)
I would be interested in anyone else's experience with Dr Hyde. In terms of results, have you been cured, or have your symptoms significantly improved? Is he appropriately prompt with follow up, service, deliver on his promises. Or not, and has your experience been neutral or negative?

I'm not seeking dirt, just trying to make an informed decision. He appears to be very knowledgeable, well published, helpful, genuine, and a real fighter for the CFS and ME community. Or at least that is what he publishes about himself. But I'm also reading stories of disappointments and his fees are significant, and they appear to vary from patient to patient. Again, I'm not interested in dirt. Not everything in life goes the way we'd like, and no one deserves to be measured using a ruler of perfection. And, some folks don't make good patients.

I'm emerging from a few years of being in the middle of the Lyme Disease controversy which has cost me a tremendous amount of money with zero resolution to my problem, and my health is much worse. A big waste of time and money. Not sure it is, or was ever Lyme. The only thing I know for sure is everybody is still arguing about it while I'm still feeling like crap. It appears CFS or ME or whatever it's called is another controversial diagnosis (or mis diagnosis), and the multitude of camps are dug in deep and not agreeing with each other, just like the Lyme controversy.

So unfortunately anyone specializing CFS/ME/FM etc is somewhat suspect, simply because of the whole disagreement with almost everything to do with this/these illnesses. So before I pay a (another) big lump of dough upfront to yet another "expert", in this somewhat endless sea of experts. I'd appreciate hearing any feedback. Thanks.


Senior Member
I've been to him. He's good in terms of understanding the effects and helping with disability. He , I believe, thinks it is essentially caused by enteroviruses now. He does have a booklet you can get that might help you decide.

I felt I needed a more well rounded investigation than he could offer - of lyme, viruses, mold, gut and traveled from Ontario Canada (east) to California to see Dr Nathan.

I really respect Dr Hyde but feel I won't get the proper workup I need from him.

Regarding the Lyme, I'm so sorry to hear it made you worse. There is a culture test now you can do that might put the controversy to an end. It is offered by Advanced Lyme Labs and costs $600 I believe. Expensive I know but so is long term antibiotic treatment.
Globalpilot, is Adv Labs an ELISA test? If so does it differ from the one done in Canada? I thought the ELISA was the worst possible test for Lyme unless you are tested in the first few weeks of being bitten, then the bacteria changes and possibility of detection drops considrrably. My ELISA was negative.

I thought Dr H provides the ultimate work up. As in "the only diagnosis of CFS is a missdiagnosis". That's troubling if he's not willing to check absolutely everything and leave no stone unturned or skin fold uninvestigated. I can get ignored by my regular Dr for free. If I'm paying several thousand, I'd expect a complete work up, but more than that, a never give up attitude.


Moderation Resource Albuquerque
Globalpilot, is Adv Labs an ELISA test? If so does it differ from the one done in Canada? I thought the ELISA was the worst possible test for Lyme unless you are tested in the first few weeks of being bitten, then the bacteria changes and possibility of detection drops considrrably. My ELISA was negative.

I thought Dr H provides the ultimate work up. As in "the only diagnosis of CFS is a missdiagnosis". That's troubling if he's not willing to check absolutely everything and leave no stone unturned or skin fold uninvestigated. I can get ignored by my regular Dr for free. If I'm paying several thousand, I'd expect a complete work up, but more than that, a never give up attitude.

I am not Globalpilot but I believe the Adv labs test is PCR. It can be done it Europe for perhaps less. Another good new test that is supposed to be about 90% accurate is the German lab, Infectolab's LTT test:

If you scroll back in this thread I think you will find that Dr. Hyde does extensive testing but doesn't follow up with treatment himself. I am not his patient but this is what I remember.

Best wishes,


Senior Member
The advanced lyme lab is a culture. If you google it you will see it's fairly new and seems like a bit of a breakthrough.

When I say I needed more than what he offered I was looking specifically for : lyme culture, mold testing, someone who uses GCMAF , viral testing and a couple other things. I went and looked for someone who met my needs.

Maybe in your case Dr Hyde will provide what you're looking for. I don't think it's fair to say he's not willing to do everything possible. No doctor can do everything.


senior member
Concord, NH
Well, what is meant by 'everything under the sun' ?

I'm not sure, I haven't researched it that much, he is in a foreign country for me (would they take my insurance?), I am happy with my Dr. But I would imagine he is more thorough than 99% of the other Drs in ANY country, at least that is my impression!

I remember talking to Dr Hyde about Dr Cheney's ideas back in 2008 and he accused Cheney of seeing through "spectacles" -Cheney's theory focused very much on the heart in those days, and this was after his own struggle with idiopathic cardiomyopathy. I bounced this charge back at him with a playful smile when he said he'd contracted polio as a much younger man -his theory is that of post-viral syndrome: you're damaged and that's basically that, nothing to be done.

I know he's mostly wrong with his theory.
Dufresne, do you know if he still feels this way about Cheney's discoveries of cardiomyopathy? I have made a Skype appointment with him for May 8th and have begun to wonder if I'm doing the right thing. I'm too ill to do all the "body-mapping" he wants his patients to do. Do you (or others on this post) know if he will accept that fact, or push me into relapse by insisting on all of these tests?
One last question: does he ever acknowledge a dx of ME without all his tests being completed? I can do blood work, but not alot else. I think i am in late stage diastolic dysfunction, with very poor cardiac output.
Thanks for your thoughts


Senior Member
Dufresne, do you know if he still feels this way about Cheney's discoveries of cardiomyopathy? I have made a Skype appointment with him for May 8th and have begun to wonder if I'm doing the right thing. I'm too ill to do all the "body-mapping" he wants his patients to do. Do you (or others on this post) know if he will accept that fact, or push me into relapse by insisting on all of these tests?
One last question: does he ever acknowledge a dx of ME without all his tests being completed? I can do blood work, but not alot else. I think i am in late stage diastolic dysfunction, with very poor cardiac output.
Thanks for your thoughts

He will not force you into tests you do not want to do...but he definitely pushes in that direction. It can be frustrating.


Lugano - Switzerland
(...) From what I can see from my own google research, my SPECT scan fits in with Alzheimer's Disease. This is very worrisome for me since my Dad is in severe stage of this awful disease and they now say that it shows up in the brain decades before it actually shows symptoms. When I mentioned this to Dr. Hyde he did his usual and shrugged it off. I got the impression he didn't really know. The neurologist he sent me to " didn't believe SPECT scans offer anything" since not enough research has been done yet so even if you get abnormal results, no one knows what it means. He didn't even look at my results!

I think it's always "dangerous" to interpret the results of examinations,
by non-professionals, without all the necessary competence,, alone, with the search engines...!
Anyway ...

Dear Gamboa, :)
(I'm sorry, I do not know English, I write with automatic translators)
I'm not inclined to throw out all the new hypothesis, I'm not a person who demonizes vaccines ...
But I think that this documentary might interest you.
Unfortunately, the link that I give to you, are in French ... But maybe you, living in Canada, you can understand ..

Documentary ART:
Planète Alu
Documentaire de Bert Ehgartner
(I will not say that you can see it on youtube ;) )

I do not know if anyone has translated into English. But if you search by the names of the professors interviewed, are sufficient results in English.

Chris Exley
Professor in Bioinorganic Chemistry
Honorary Professor, UHI Millennium Institute

Professor Chris Exley talk about the benefits of silicon - 1

Professor Chris Exley talk about the benefits of silicon - 2

Professor Romain Gherardi: CONTENT=GHERARDI&search=Directory_Professionals_Simple&title=Pr-Romain-GHERARDI

Conference presse avec Professeur Romain Gherardi:
(...)J'arrive dans un bâtiment du Parlement Européen devant Michèle Rivasi, députée européenne, André Cicolella, président du Réseau Environnement Santé, et quatre chercheurs, dont le professeur Romain Gherardi, Directeur d'une unité de recherche à l'Inserm et chef de service à l'Hôpital Henri Mondor de Créteil.
Tous sont d'accord : les sels d'aluminium sont présents à dose assez importante dans les vaccins, en tant qu'adjuvant. Rejetés en bonne partie par l'organisme, il en reste quand même de nombreuses particules qui circulent dans l'organisme, et s'accumulent dans le cerveau chez certaines personnes.
Les chercheurs ( ) considèrent que cette accumulation pourrait être responsable de plusieurs troubles, notamment la myofasciite à macrophages ( ) une maladie dégénérative provoquant des douleurs articulaires et musculaires et des troubles cognitifs, et le syndrôme de fatigue chronique(...)

Automatic Translate:

Press Conference with Professor Romain Gherardi:
(...) I'll be in a building of the European Parliament in front Michèle Rivasi MEP André Cicolella, president of Environmental Health Network, and four researchers, including Professor Romain Gherardi, director of a research unit at the Inserm and Chief of Service in the Henri Mondor Hospital in Créteil.
Everyone agrees: the aluminum salts are present in large enough dose vaccines as an adjuvant. Largely rejected by the body, there's still many particles that circulate in the body and accumulate in the brain in some people.
Researchers ( consider that this accumulation could be responsible for several disorders, including myofasciitis macrophages ( a degenerative disease causing joint and muscle pain and cognitive disorders, and chronic fatigue syndrome (...)

a warm greeting :)


Lugano - Switzerland
Gamboa, I'm sorry! I've seen now in your profile that you are "Pathologist Assistant" ..
What I wrote above: "I think it's always "dangerous" to interpret the results of examinations,
by non-professionals, without all the necessary competence,, alone, with the search engines...!"

considering that I have not written for you ...


almost there...
Laurentians, Quebec
Dufresne, do you know if he still feels this way about Cheney's discoveries of cardiomyopathy? I have made a Skype appointment with him for May 8th and have begun to wonder if I'm doing the right thing. I'm too ill to do all the "body-mapping" he wants his patients to do. Do you (or others on this post) know if he will accept that fact, or push me into relapse by insisting on all of these tests?
One last question: does he ever acknowledge a dx of ME without all his tests being completed? I can do blood work, but not alot else. I think i am in late stage diastolic dysfunction, with very poor cardiac output.
Thanks for your thoughts

Hi Christine.

I believe Dr Hyde is sticking to his guns that ME is the result of enterovirus infection and that there is nothing to be done about it. I believe he makes his diagnosis of ME/CFS based on CAT or MRI scans that show abnormalities in the brain stem. Without this I don't see him making a diagnosis. I can't imagine the point of communicating with him if you're unable to submit to his tests.

I watched a presentation of his from last year where he spoke about XMRV as a fraud perpetrated on ME/CFS patients by 'a Dr Lombardi and the WPI.' He painted Lombardi out to be a total charlatan and I think this really betrayed his ignorance of developments in the ME/CFS world. When I was talking with him about Dr Cheney years ago it was apparent he wasn't up to date on his work. I believe that when talking with a purported ME/CFS specialist about the work of Drs Cheney, Chia, Klimas, Shoemaker, Peterson, etc, and you know more than the specialist, you've a problem. This was my experience with Dr Hyde.

If you believe you have low cardiac output I strongly suggest getting a hold of Dr Cheney's Fairfax talk. I don't know how this can be procured nowadays so you might just want to try what he recommends for this problem. I've found heart glandulars (a far cheaper and more accessible form of his CSF's) to be incredibly effective on this front. You can purchase various heart glandulars online, almost always porcine and bovine. Both work but I would urge you to go a step further and locate a butcher that can get you a bison heart. I did this last year and was amazed at how much more potent the bison heart was. I cut the thing up into 2 ounce servings and I eat one raw every couple of months. It might sound a bit gross, I was queasy at first, but you get used to it.

Also, in my experience, you'll want to protect your adrenals if your cardiac output is that low. By this I really mean your ability to vasoconstrict, which is primarily the job of noradrenalin. If you run low on this stuff things get ugly. I've found a direct correlation with low noradrenalin to my propensity to sensitize to everything I eat. This also complicates taking drugs and supplements. It's a nightmare in itself I hope you don't have to go through. My vasopressin is now fully engaged in this battle to constrict blood vessels at 50 to 100 times the normal level found in the blood. My recommendations would be to avoid all vasodilators. Absolutely no garlic, careful with the magnesium supplementation and no hot baths or saunas. I understand these are often good for our condition under different circumstances but not when you're really low on noradrenalin. Megadose with vitamin B5. You can find 250-1000 mg doses of this stuff. What I do is take a B100 complex along with a dose of 1000-2000 mg of B5, and I do this every couple of weeks a couple times a day. However I assume you're not yet having the problems I am with sensitization and can dose on a daily basis so you might want do this with the B's. The bison heart you really don't have to use any more often than once a month or so. And whatever you do stay away from adrenal glandulars.

Take care,
Hi Gamboa,
You mentioned that you've been diagnosed in Ottawa even before meeting Dr. Hyed. I live in Ottawa, and my family doctor knows little about CFS. Can you give any hints to whom he may refer me for diagnosis?